Interview with Annemie Schaus, Rector of ULB and current President of CIVIS
CIVIS achievements, obstacles and future challenges: an interview with Annemie Schaus, Rector of the Université libre de Bruxelles (ULB) and the current President of CIVIS

Q: CIVIS is now well into the third and final year of its first funding period. What would you say are the most significant achievements of the Alliance at this point?
A: We are coming to the end of what was designed as a pilot phase. The goal of these first 3 years was to test the concept, see how universities from different countries could join forces to create innovative approaches and, ultimately, to increase the capacity of all member universities to fulfil their missions and to face international competition. In less than 3 years, CIVIS has grown into a mature alliance of universities which have learned to know and trust each other, and who have developed a shared and ambitious vision of what they can and would like to achieve together. CIVIS has laid the foundations of a powerful alliance with an incredible potential for collaboration in all domains and for the full range of missions and expectations from top-level universities.
We’ve already developed a diverse educational offer founded on innovative approaches to university-level teaching. Hundreds of students per year undertake a short-term mobility to another CIVIS university and we’re experimenting with new forms of virtual mobility. Our Open Labs are supporting impactful projects in the cities and regions where CIVIS member universities are based. Meanwhile, the CIVIS hubs are forging links between academics across the Alliance, so they can develop new courses and projects together.
Q: CIVIS is hard at work to prepare an application for a new funding period. What is at stake with this new application?
A: Initially, CIVIS was just a pilot project funded by the European Commission. The next phase will consolidate the ties and the shared vision and projects into a standing alliance that will exist beyond and above whatever funded projects will be obtained and managed among its members. Tools and procedures will be developed to allow a range of collaborative undertakings oriented towards a range of objectives that we will choose carefully. Although the activities are initially predominantly oriented towards teaching, they will gradually span the full range of the missions of universities including research and innovation, and service to the community.
Q: The European authorities are very enthusiastic about the European universities and are determined to see them grow (they would like 60 European universities involving 10% of all higher education institutions across the European Union). Is that to say that the existing universities are considered too small to face the challenges of tomorrow?
A: Not exactly. European universities are not aiming towards any kind of merger into a set of very large, multinational institutions. And if they are, I can assure you that CIVIS doesn't see it that way at all. The idea is more that on some topics, for some types of activities, to face complex challenges, we will be much more relevant and efficient if we work together. Within such an alliance, we are able to achieve things we probably could not do, or could not do so well, on our own. By joining forces with some or all of the partners, we can gain enough critical mass and momentum to deliberate, plan and act in decisive ways. But beyond these coordinated activities, each member university remains completely autonomous and keeps its specificities. Our diversity is not a liability, it is a major asset of CIVIS.
Q: The member universities of CIVIS are very diverse, and what the alliance means to them must vary accordingly. What does CIVIS represent for ULB?
A: Being one of only two comprehensive universities based in Brussels has always given ULB a particular sensitivity to the European project. Our Institute of European Studies was one of the very first of its kind when it was founded in 1962. Being part of one of the first wave of pioneer European universities is consistent with our history of being very international in the capital of Europe and one of the most cosmopolitan cities in the world. Like many publicly funded universities, we suffer from being structurally underfunded, at a time where we face years of growth of student numbers and while so much is expected from universities to face a combination of urgent societal challenges. CIVIS is a unique opportunity to join forces with some of the best universities in Europe to face those challenges together while keeping our complete independence and specificities.
Q: What are the main obstacles you've encountered in developing CIVIS?
[a table of results, not part of this page]
=====
Torsional profiles, calculated (isolated molecules, the rest relaxed at each angle, atoms numbered as in the SMILES, hydrogens last, from a machine-learned potential, ±0.1 kcal/mol):

CO[C@@H]1CCO1:

| C1-O2-C3-C4 angle (degrees) | torsional energy (kcal/mol) |
| --- | --- |
| -165 | 1.0 |
| -150 | 2.2 |
| -135 | 3.2 |
| -120 | 3.6 |
| -105 | 3.4 |
| -90 | 3.0 |
| -75 | 3.1 |
| -60 | 4.3 |
| -45 | 6.0 |
| -30 | 7.4 |
| -15 | 7.0 |
| 0 | 5.8 |
| 15 | 4.0 |
| 30 | 2.2 |
| 45 | 1.2 |
| 60 | 1.2 |
| 75 | 2.3 |
| 90 | 4.0 |
| 105 | 5.3 |
| 120 | 4.9 |
| 135 | 3.2 |
| 150 | 1.2 |
| 165 | 0.0 |
| 180 | 0.0 |

C#Cc1cc(P(C)C)no1:

| C4-C5-P6-C7 angle (degrees) | torsional energy (kcal/mol) |
| --- | --- |
| -165 | 0.0 |
| -150 | 0.3 |
| -135 | 0.6 |
| -120 | 0.6 |
| -105 | 0.5 |
| -90 | 0.2 |
| -75 | 0.0 |
| -60 | 0.1 |
| -45 | 0.4 |
| -30 | 0.7 |
| -15 | 1.0 |
| 0 | 1.2 |
| 15 | 1.0 |
| 30 | 0.7 |
| 45 | 0.4 |
| 60 | 0.1 |
| 75 | 0.0 |
| 90 | 0.2 |
| 105 | 0.5 |
| 120 | 0.6 |
| 135 | 0.6 |
| 150 | 0.3 |
| 165 | 0.0 |
| 180 | 0.0 |

FCN1C=CCC1:

| F1-C2-N3-C4 angle (degrees) | torsional energy (kcal/mol) |
| --- | --- |
| -165 | 2.9 |
| -150 | 2.6 |
| -135 | 2.6 |
| -120 | 2.8 |
| -105 | 2.8 |
| -90 | 1.1 |
| -75 | 0.0 |
| -60 | 0.0 |
| -45 | 1.3 |
| -30 | 3.7 |
| -15 | 6.3 |
| 0 | 7.8 |
| 15 | 6.3 |
| 30 | 3.7 |
| 45 | 1.3 |
| 60 | 0.0 |
| 75 | 0.0 |
| 90 | 1.1 |
| 105 | 2.8 |
| 120 | 2.8 |
| 135 | 2.6 |
| 150 | 2.6 |
| 165 | 2.9 |
| 180 | 3.8 |

CCc1ccc(C#N)cc1:

| C1-C2-C3-C4 angle (degrees) | torsional energy (kcal/mol) |
| --- | --- |
| -165 | 0.8 |
| -150 | 0.8 |
| -135 | 0.7 |
| -120 | 0.3 |
| -105 | 0.1 |
| -90 | 0.0 |
| -75 | 0.1 |
| -60 | 0.3 |
| -45 | 0.7 |
| -30 | 0.8 |
| -15 | 0.8 |
| 0 | 0.7 |
| 15 | 0.8 |
| 30 | 0.8 |
| 45 | 0.7 |
| 60 | 0.3 |
| 75 | 0.1 |
| 90 | 0.0 |
| 105 | 0.1 |
| 120 | 0.3 |
| 135 | 0.7 |
| 150 | 0.8 |
| 165 | 0.8 |
| 180 | 0.7 |

CC(=O)O[C@@H](C)C#N:

| C1-C2-O4-C5 angle (degrees) | torsional energy (kcal/mol) |
| --- | --- |
| -165 | 0.8 |
| -150 | 2.8 |
| -135 | 6.0 |
| -120 | 9.8 |
| -105 | 12.6 |
| -90 | 13.5 |
| -75 | 13.1 |
| -60 | 11.5 |
| -45 | 9.7 |
| -30 | 8.3 |
| -15 | 7.5 |
| 0 | 7.3 |
| 15 | 7.6 |
| 30 | 8.3 |
| 45 | 9.5 |
| 60 | 10.9 |
| 75 | 12.0 |
| 90 | 11.6 |
| 105 | 9.7 |
| 120 | 7.3 |
| 135 | 4.6 |
| 150 | 2.1 |
| 165 | 0.5 |
| 180 | 0.0 |
=====
-- end --
A: Today's universities, whether they are very old or more recent, share roots going back centuries and which have always relied on a largely shared set of principles and objectives. Providing the best education in the broadest range of topics, by scholars involved in cutting-edge research in the relevant disciplines is what we all strive to do. Having that in common is so powerful and so stimulating that all difficulties and obstacles appear almost negligible. But we know from experience that even a negligible obstacle can be crippling, so we must pay a lot of attention even to what might amount to small details. Legal constraints are especially tricky. Education is organised and financed by national or subnational public authorities. The laws, traditions and contexts that characterise each member university are, in a way, cumulative for any alliance-wide project. Let me give you two examples. When we develop teaching activities, we'd like some of them to allow students to earn ECTS credits. Yet the conditions to fulfil to make that possible vary considerably among countries. Therefore, we must try to comply with all regulations or all member universities to avoid discriminating among students. Another example is even simpler: the academic calendars (when teaching starts, when evaluations take place…) vary considerably across the Alliance (e.g. the member university that starts its academic year first does so 6 weeks earlier than the last).
Q: What would you say sets CIVIS apart from other alliances?
A: We don't define ourselves in comparison to others. We don't feel we're competing with the other alliances, unlike businesses which are forced to define the unique selling proposition. In fact, we are in continuous contact with the other alliances, mostly the 16 other first-generation alliances via a Forum which regularly gathers representatives of all alliances to share experience and discuss various topics. Having said that, we like to think that we're quite unique in more than one way. First and foremost, we called ourselves “a European civic university” for a reason. We feel very strongly that universities play a key role in giving the young people who study with us not just the knowledge and skills set associated with the field they chose, but also in stimulating and forging their personality to include a sense of civic-mindedness and European identity. We want to give them opportunities to engage in civic action and to experience multiculturalism, no matter what subject they're studying. And we think that this doesn't come at the expense of other skills but will in fact reinforce those other skills. When it comes to the broader picture, CIVIS is unique in its attention to Africa and the Mediterranean region. We are convinced that the future of Europe and Africa are closely linked and we intend to collaborate with universities in these regions to co-create the knowledge and the technologies of the future. CIVIS is also very dedicated to innovate and be a role model of inclusiveness. As the pressure on universities to aim towards excellence (whatever that means) and to prepare young people for a labour market that is ever more demanding, there is a risk that those who had lesser opportunities in life would be left behind. We won't let that happen and we will show the world that they are often the best of us.